# To do
Keep only the lines further down with "structures".

# Input
'''
## Crystal structures of CCl3 (computed, from a machine-learned potential, ±0.6 kcal/mol)

a) Fmmm, 109.6 Å³ per formula unit, relative energy 16.2 kcal/mol; a = 8.011 Å, b = 9.469 Å, c = 11.563 Å
   C (0.500, 0.000, 0.942): 1 C at 1.34 Å, 2 Cl at 1.70 Å
   Cl (0.000, 0.347, 0.864): 1 C at 1.70 Å
   Cl (0.376, 0.000, 0.500): 1 Cl at 1.99 Å

b) Pnma, 86.9 Å³ per formula unit, relative energy 0.0 kcal/mol; a = 11.129 Å, b = 9.957 Å, c = 6.272 Å
   C (0.891, 0.750, 0.785): 1 C at 1.57 Å, 3 Cl at 1.76 Å
   C (0.858, 0.750, 0.028): 1 C at 1.57 Å, 3 Cl at 1.76 Å
   Cl (0.773, 0.605, 0.089): 1 C at 1.76 Å
   Cl (0.976, 0.605, 0.726): 1 C at 1.76 Å
   Cl (0.991, 0.750, 0.182): 1 C at 1.77 Å
   Cl (0.759, 0.750, 0.631): 1 C at 1.76 Å


Relaxed crystal structures (computed, from a machine-learned potential, ±0.03 eV per atom)

CoTe2O5
Space group Pbcn (No. 60), 32 atoms in the conventional cell
Cell: a = 7.245 Å, b = 10.626 Å, c = 5.977 Å
Co ×4 at 0.0000 0.5599 0.7500
Te ×8 at 0.1317 0.8462 0.9895
O ×4 at 0.0000 0.9401 0.7500
O ×8 at 0.1515 0.5636 0.4507
O ×8 at 0.1908 0.7079 0.8109
Volume 115.0 Å³ per formula unit, formation energy -9.53 eV per formula unit

Co3TeO8
Space group R-3m (No. 166), 36 atoms in the conventional cell
Cell: a = 5.747 Å, c = 13.272 Å
Co ×9 at 0.8333 0.1667 0.6667
Te ×3 at 0.3333 0.6667 0.6667
O ×6 at 0.0000 0.0000 0.2672
O ×18 at 0.6698 0.8349 0.5932
Volume 126.5 Å³ per formula unit, formation energy -12.82 eV per formula unit

CoTeO4
Space group P2/m (No. 10), 6 atoms in the conventional cell
Cell: a = 4.763 Å, b = 3.039 Å, c = 5.432 Å, β = 112.51 °
Co ×1 at 0.0000 0.5000 0.5000
Te ×1 at 0.0000 0.0000 0.0000
O ×2 at 0.1962 0.0000 0.7603
O ×2 at 0.2428 0.5000 0.2148
Volume 72.6 Å³ per formula unit, formation energy -6.49 eV per formula unit
'''

# Result
## Crystal structures of CCl3 (computed, from a machine-learned potential, ±0.6 kcal/mol)
Relaxed crystal structures (computed, from a machine-learned potential, ±0.03 eV per atom)